Dear Extreme Self-Criticism (ESC),

I’m sorry to say, but we can’t be serious anymore.

Transforming Mindsets
3 min readNov 17, 2015

The piece is interrupted here by a table of results:
<<<
## Polymorphs of Na3V3H6O7 (calculated, ±7 meV/atom)

A) P1, 202.3 Å³ per formula unit, energy above the lowest 0 meV/atom; a = 3.960 Å, b = 5.544 Å, c = 10.146 Å, α = 103.0 °, β = 92.5 °, γ = 109.9 °
   Na: 4 to 7 O at 2.08–3.04 Å
   V: 3 O at 1.81–2.04 Å, 2 to 3 V at 2.54–2.84 Å
   H: 1 O at 0.97–1.01 Å
   O: 0 to 4 V at 1.81–2.04 Å, 1 to 4 Na at 2.08–3.04 Å, 0 to 2 H at 0.97–1.01 Å
B) P1, 210.4 Å³ per formula unit, energy above the lowest 16 meV/atom; a = 5.086 Å, b = 5.925 Å, c = 7.346 Å, α = 97.3 °, β = 98.8 °, γ = 102.7 °
   Na: 5 to 7 O at 2.24–2.87 Å
   V: 3 O at 1.80–2.06 Å, 2 V at 2.44–2.71 Å
   H: 1 O at 0.97–0.99 Å
   O: 0 to 3 V at 1.80–2.06 Å, 1 to 4 Na at 2.24–2.87 Å, 0 to 2 H at 0.97–0.99 Å

* * *

# Relaxed crystal structure (computed, machine-learned potential, ±0.03 eV/atom)

### MgSm4Mn2Ti2O12
Space group P1 (No. 1), 21 atoms in the conventional cell
Cell: a = 5.556 Å, b = 5.660 Å, c = 8.602 Å, α = 88.41 °, β = 83.03 °, γ = 86.57 °
Sm ×1 at 0.9817 0.0682 0.7412
Sm ×1 at 0.5699 0.5583 0.7949
Sm ×1 at 0.0539 0.9239 0.2643
Sm ×1 at 0.4642 0.4362 0.2147
Mg ×1 at 0.1847 0.5829 0.5772
Ti ×1 at 0.5160 0.9938 0.5036
Ti ×1 at 0.0194 0.4950 0.0014
Mn ×1 at 0.8496 0.4124 0.4295
Mn ×1 at 0.5276 0.9935 0.0143
O ×1 at 0.1636 0.4153 0.7869
O ×1 at 0.3355 0.8512 0.6841
O ×1 at 0.8668 0.5818 0.2145
O ×1 at 0.6886 0.1227 0.3128
O ×1 at 0.1911 0.2452 0.4595
O ×1 at 0.3137 0.6990 0.0378
O ×1 at 0.8487 0.7538 0.5536
O ×1 at 0.7251 0.2936 0.9684
O ×1 at 0.8176 0.7915 0.9115
O ×1 at 0.6689 0.2564 0.6242
O ×1 at 0.2207 0.2009 0.0960
O ×1 at 0.3552 0.7304 0.3845
Volume 268.0 Å³ per formula unit, formation energy -3.111 eV/atom

* * *

KCu3GSe4, G = Si, Ge and Pb, space group P-43m (No. 215) (calculated, ±0.7 kcal/mol per atom)

compound   a (Å)  volume per formula unit (Å³)  G–Se distance (Å)  formation energy from the elements (kcal/mol)
KCu3SiSe4  6.077  224.4                         2.25               -101
KCu3GeSe4  6.131  230.4                         2.32               -78
KCu3PbSe4  6.296  249.6                         2.52               -36

---

Bond lengths by coordination number

| bond | neighbours | average length, median (Å) | average length, middle 80% (Å) | crystals | example |
| --- | --- | --- | --- | --- | --- |
| Li(I)–Se | 4 | 2.57 | 2.52–2.65 | 8 | NaLiSe |
| Li(I)–Se | 6 | 2.85 | 2.81–2.90 | 5 | LiGdSe2 |

---

LiASe2, A = Al, Ga and In, space group Pna2_1 (No. 33) (±3 kJ/mol per atom)

LiAlSe2: a 6.795 Å; b 8.207 Å; c 6.503 Å; A–Se distance 2.37 Å; formation energy -503 kJ/mol. LiGaSe2: a 6.819 Å; b 8.193 Å; c 6.531 Å; A–Se distance 2.39 Å; formation energy -419 kJ/mol. LiInSe2: a 7.171 Å; b 8.385 Å; c 6.779 Å; A–Se distance 2.57 Å; formation energy -399 kJ/mol.

---

Reaction energies between solids at 0 K

3 Li2Se + La2Te3 → 3 Li2Te + La2Se3   −0.10 ± 0.4 eV
6 AgCl + Sc2Te3 → 3 Ag2Te + 2 ScCl3   −5.65 ± 0.5 eV
Ag2Se + SrS → Ag2S + SrSe   0.33 ± 0.15 eV
2 Li2S + ZrBr4 → 4 LiBr + ZrS2   −3.03 ± 0.3 eV
Ga2Se3 + 2 LuF3 → 2 GaF3 + Lu2Se3   4.48 ± 0.4 eV
3 CaSe + 2 NdCl3 → 3 CaCl2 + Nd2Se3   −0.53 ± 0.4 eV
2 Y2Se3 + 3 ZrF4 → 4 YF3 + 3 ZrSe2   −3.96 ± 0.8 eV
Na2S + CdSe → Na2Se + CdS   −0.05 ± 0.15 eV
3 ZnS + 2 LaN → Zn3N2 + La2S3   −0.77 ± 0.3 eV
Mg3N2 + 3 CdCl2 → 3 MgCl2 + Cd3N2   −0.85 ± 0.5 eV

---

Lowest-energy products of mixtures of solids, 0 K

Li2Se + Np: no products of lower energy found
TlF3 + Cr ⟶ Tl + CrF3   −4.29 ± 0.1 eV
CF4 + 2 Mg ⟶ C + 2 MgF2   −13.38 ± 0.14 eV
>>>
Back to the piece.


I don’t want to hurt your feelings, and I am sensitive to how deeply involved we have been in the past years. I hope I am able to explain my decision through the reflections I have been making over the semester.

The immediate feeling after telling my classmates about our relationship was a sense of responsibility to change the things I was not comfortable with. Letting them know about my struggles made me committed to acting in order to make my learning environment a better place to inhabit. And sometimes I honestly think you occupy way more space than you should. You leave me almost no room to breathe or to hang out with lady Compliment and her family.

That was around two months ago. As the semester went by, I often times forgot about the social contract I made. I was so used to spending time with you, ESC, that it was hard for me to act differently.

As I revisit my case clinic right now, an image that comes to my mind is of me glued in some sort of trap, not being able to move naturally; a feeling is of anxiety; and a gesture is my heavy head looking to the inside, chin touching my chest (I’m trying not to read too much into it, I’m just accepting them).

When I reflect further on the case clinic situation, it is as if I was suddenly naked in front of the class; however, instead of trying to cover myself, I begin showing some of my birthmarks, scars and wounds.

-- simulation data --
+++
Crystal structures (computed, from a machine-learned potential, ±0.03 eV per atom)

MgHo2Mo2Cl2O8
Space group C2 (No. 5), 30 atoms in the conventional cell
Cell: a = 10.552 Å, b = 7.036 Å, c = 6.846 Å, β = 110.22 °
Ho ×4 at 0.2348 0.9932 0.1069; neighbours 6 O at 2.24–2.48 Å, 2 Cl at 2.85–2.94 Å
Mg ×2 at 0.5000 0.1879 0.5000; neighbours 4 O at 2.10–2.16 Å, 2 Cl at 2.54 Å
Mo ×4 at 0.6433 0.0023 0.2688; neighbours 4 O at 1.81–1.83 Å
Cl ×4 at 0.4971 0.4529 0.7505; neighbours 1 Mg at 2.54 Å, 2 Ho at 2.85–2.94 Å
O ×4 at 0.5373 0.0110 0.7715; neighbours 1 Mo at 1.83 Å, 1 Mg at 2.16 Å, 1 Ho at 2.26 Å
O ×4 at 0.6906 0.0723 0.5417; neighbours 1 Mo at 1.83 Å, 1 Mg at 2.10 Å, 1 Ho at 2.33 Å
O ×4 at 0.6829 0.8044 0.1308; neighbours 1 Mo at 1.81 Å, 2 Ho at 2.28–2.48 Å
O ×4 at 0.7243 0.1796 0.1546; neighbours 1 Mo at 1.83 Å, 2 Ho at 2.24–2.38 Å
Volume 238.5 Å³ per formula unit, formation energy -38.61 eV per formula unit

CeNdS2
Space group R-3m (No. 166), 12 atoms in the conventional cell
Cell: a = 4.025 Å, c = 19.776 Å
Ce ×3 at 0.3333 0.6667 0.6667; neighbours 6 S at 2.87 Å
Nd ×3 at 0.0000 0.0000 0.5000; neighbours 6 S at 2.83 Å
S ×6 at 0.6667 0.3333 0.5818; neighbours 3 Nd at 2.83 Å, 3 Ce at 2.87 Å
Volume 92.5 Å³ per formula unit, formation energy -9.47 eV per formula unit
Same arrangement of atoms: InGeTe2, BaSrO2, Ca2NF, NaCdO2
+++

Some of those are parts of my being — therefore I need to equip myself to better deal with them; whereas others are still open to be treated, taken care, healed. Some hurt all the time, some hurt when touched, some are only visual marks. I am not sure which category applies to you, ESC, but you are definitely attached to me in a strong way. In that sense, I do acknowledge our coexistence, and I do think we can still be friends. My intention was never to do a surgery and remove you from me. I just don’t want you to expand and take over, as you have been doing over time. All I am asking for is for us to be able to meet and explore new people, feelings and territories.

summary of my case clinic presentation and recent reflection about that moment (image, feeling and gesture)

I am also saying that because, in the meantime, I got to know Growth Mindset a little better. (Don’t worry, we are not having an affair — although I must admit I find GM very attractive!) He is someone who recognizes my potential and encourages me to make something of myself. He’s opened my eyes to the empathy capability I have, making me feel more self-aware in the performance gyms, as well as in my studio group, paying attention to the details and effects of the dynamics of people around me. He is making me attentive to formative and constructive feedback and is helping me to set some goals for the immediate future. One of these goals is to be able to take care of different body marks in a healthy way. That said, baby, please don’t go — I still need you.

emotional journey map and my naked body pointing to marks, scars and wounds

I will never forget you, and all the opportunities you opened for me.

Love, Isa



Transforming Mindsets

profile used to the studio class Transforming Mindsets, taught by Lisa Grocott and Roger Mannix in the Transdisciplinary Design program at Parsons, 2016.